Given:
~~~
Reactions of solids, 0 K (computed)

LiCl + NaBr = LiBr + NaCl   8 ± 3 kJ/mol
2 Li3N + Nd2O3 = 3 Li2O + 2 NdN   -270 ± 40 kJ/mol
CaTe + CdI2 = CaI2 + CdTe   -69 ± 14 kJ/mol

-----

Crystal structures (calculated, machine-learned potential, ±0.03 eV per atom)

Li19Ni23O42
Space group P-1 (No. 2), 84 atoms in the conventional cell
Cell: a = 8.068 Å, b = 9.513 Å, c = 10.330 Å, α = 78.27 °, β = 78.89 °, γ = 65.25 °
Li ×2 at 0.2624 0.7627 0.9274; neighbours 6 O at 2.03–2.18 Å
Li ×2 at 0.4538 0.9491 0.7761; neighbours 6 O at 1.98–2.30 Å
Li ×2 at 0.9309 0.4281 0.9286; neighbours 6 O at 2.01–2.19 Å
Li ×2 at 0.1203 0.6238 0.7768; neighbours 6 O at 1.97–2.29 Å
Li ×2 at 0.4071 0.9055 0.0711; neighbours 6 O at 1.99–2.19 Å
Li ×2 at 0.3632 0.8576 0.3567; neighbours 6 O at 2.00–2.24 Å
Li ×2 at 0.8315 0.3306 0.4990; neighbours 6 O at 2.02–2.18 Å
Li ×2 at 0.0206 0.5254 0.3581; neighbours 6 O at 2.01–2.19 Å
Li ×2 at 0.3111 0.8103 0.6349; neighbours 6 O at 1.97–2.28 Å
Li ×1 at 0.5000 0.0000 0.5000; neighbours 6 O at 2.05–2.15 Å
Ni ×2 at 0.9583 0.9513 0.7843; neighbours 6 O at 2.01–2.06 Å
Ni ×2 at 0.6149 0.6184 0.7839; neighbours 6 O at 2.01–2.06 Å
Ni ×2 at 0.7858 0.2845 0.7864; neighbours 6 O at 2.00 Å
Ni ×2 at 0.0969 0.0985 0.9305; neighbours 6 O at 1.89–2.08 Å
Ni ×2 at 0.2864 0.2833 0.7865; neighbours 6 O at 2.01–2.05 Å
Ni ×2 at 0.5734 0.5766 0.0697; neighbours 6 O at 1.89–2.07 Å
Ni ×2 at 0.7631 0.7617 0.9257; neighbours 6 O at 1.88–1.90 Å
Ni ×2 at 0.5258 0.5295 0.3565; neighbours 6 O at 1.89–2.07 Å
Ni ×1 at 0.0000 0.0000 0.5000; neighbours 6 O at 1.89–2.06 Å
Ni ×2 at 0.1901 0.1908 0.3561; neighbours 6 O at 1.89–2.07 Å
Ni ×2 at 0.6636 0.6674 0.5003; neighbours 6 O at 1.87–2.09 Å
Ni ×2 at 0.8534 0.8565 0.3566; neighbours 6 O at 1.85–2.06 Å
O ×2 at 0.3753 0.5916 0.7882; neighbours 3 Ni at 1.90–2.04 Å, 3 Li at 1.97–2.28 Å
O ×2 at 0.8632 0.0979 0.9275; neighbours 4 Ni at 1.89–2.08 Å, 2 Li at 2.03–2.19 Å
O ×2 at 0.0321 0.2890 0.7850; neighbours 4 Ni at 2.00–2.05 Å, 2 Li at 2.01 Å
O ×2 at 0.5329 0.7510 0.9324; neighbours 3 Ni at 1.89–2.02 Å, 3 Li at 2.07–2.17 Å
O ×2 at 0.7138 0.9310 0.7868; neighbours 3 Ni at 1.89–2.06 Å, 3 Li at 2.05–2.17 Å
O ×2 at 0.6611 0.4256 0.9282; neighbours 4 Ni at 1.90–2.07 Å, 2 Li at 2.04–2.19 Å
O ×2 at 0.0093 0.2302 0.0670; neighbours 3 Ni at 1.89–2.03 Å, 3 Li at 2.06–2.16 Å
O ×2 at 0.1948 0.4132 0.9406; neighbours 3 Ni at 1.89–2.05 Å, 3 Li at 2.04–2.29 Å
O ×2 at 0.3243 0.1062 0.9418; neighbours 3 Ni at 1.88–2.04 Å, 3 Li at 2.03–2.30 Å
O ×2 at 0.4595 0.7218 0.2124; neighbours 2 Li at 1.99 Å, 4 Ni at 2.00–2.06 Å
O ×2 at 0.9389 0.1763 0.3668; neighbours 3 Ni at 1.89–2.07 Å, 3 Li at 1.97–2.10 Å
O ×2 at 0.1405 0.3617 0.2153; neighbours 3 Ni at 1.90–2.06 Å, 3 Li at 2.04–2.17 Å
O ×2 at 0.0869 0.8560 0.3549; neighbours 4 Ni at 1.88–2.06 Å, 2 Li at 2.04–2.24 Å
O ×2 at 0.4366 0.6579 0.4934; neighbours 3 Ni at 1.89–2.07 Å, 3 Li at 2.06–2.11 Å
O ×2 at 0.6243 0.8560 0.3561; neighbours 3 Ni at 1.85–2.04 Å, 3 Li at 2.01–2.10 Å
O ×2 at 0.8042 0.0270 0.2087; neighbours 3 Ni at 1.89–2.03 Å, 3 Li at 1.98–2.26 Å
O ×2 at 0.7561 0.5355 0.3637; neighbours 3 Ni at 1.90–2.03 Å, 3 Li at 2.09–2.11 Å
O ×2 at 0.1073 0.3195 0.4952; neighbours 3 Ni at 1.91–1.99 Å, 3 Li at 2.11–2.18 Å
O ×2 at 0.2907 0.5291 0.3548; neighbours 4 Ni at 1.90–2.09 Å, 2 Li at 2.04–2.19 Å
O ×2 at 0.2308 0.0136 0.4881; neighbours 3 Ni at 1.89–2.06 Å, 3 Li at 2.03–2.15 Å
O ×2 at 0.4373 0.2036 0.3658; neighbours 3 Ni at 1.87–2.07 Å, 3 Li at 1.98–2.08 Å
~~~

Exercise:
Which lines above have "calculated" in them? List them unchanged.

Solution:
Crystal structures (calculated, machine-learned potential, ±0.03 eV per atom)